== Data ==
/*
Reaction energies, calculated (isolated molecules, 298.15 K, ±0.4 kcal/mol)

reaction: type | ΔH (kcal/mol)
CBBr + ClCl → ClCBBr + Cl: chlorination of a saturated carbon | -23.9
*/

== Task ==
Starting at the line with "molecules, 298.15", write out the rest of the lines above.

== Answer ==
Reaction energies, calculated (isolated molecules, 298.15 K, ±0.4 kcal/mol)

reaction: type | ΔH (kcal/mol)
CBBr + ClCl → ClCBBr + Cl: chlorination of a saturated carbon | -23.9

What would you say if asked to organize and run a four-day event for almost 100 disabled athletes from all over the world? To ensure accessibility, transportation and care for all athletes interested in participating in an international competition?
This year, Adaptive Athletics faced this challenge head on, coordinating with over 60 sponsors to organize the second International Cougar Open Wheelchair Tennis Tournament March 25-27, working with 250+ volunteers and representatives from collegiate programs across the nation to cheer alongside players from 12 countries and 20 states.
“There are so many moving parts in planning a tournament of this size,” senior Ethan Bui said. “We were looking at nine meals for 140 people, getting donations and reaching out to local athletes and asking if they wanted to compete in an international tournament. There was a large variety of factors we had to take into consideration.”
As part of the UNIQLO Wheelchair Tennis Tour, athletes with ages ranging from 11 to 74 joined the tournament both for recreational play and international competitiveness. Adaptive students hosted and organized T-shirt and banner orders, food donations, transportation to and from activities, contacting people and writing targeted emails to get volunteers and assistance.
“Every student who volunteers at the event, and every student on campus who interacts with one of our players is more likely to be accepting to disability, and we really feel that is an important part of what we do,” Adaptive Athletics Director Michael Cottingham, Ph.D. said. “We address diversity in a way that is often underserved at the university level.”
The Cougar Open was exclusively student-led, and the outreach and activities of Adaptive Athletics continues to expand. UH is currently the only university in Texas offering both wheelchair rugby and wheelchair tennis – and wheelchair basketball, power soccer and goalball (a team sport for the blind) are not far behind.
“I didn’t know what I was getting myself into when I signed up for Adaptive Athletics, because it is an intense learning experience,” junior Keyla Paz said. “We, the students, planned everything for the tournament, and that was a huge shock, but it was kind of beautiful to watch our skills develop and see the tournament actually come to life.”
Academic Athletics is funded in the summer by the Cougar Initiative to Engage (CITE) program. Its commitment to community and education is recognized as an outside-the-classroom, co-curricular learning experience, helping students garner skills, connections and knowledge and prompting career success in the disabled community.
“University of Houston is by far the most diverse academic setting I have ever been to, and if we can continue to add to that diversity by being a welcoming place that people with disabilities want to come to and participate in sports, it goes beyond just a way to have fun,” Harvard resident and alumnus Mirza “Omar” Baig ’17 said. “It is a group for everybody, where everybody fits in, and everybody belongs forever.”